
Dedicated screen reader

Despite several new options addressing the generic screen readers (Heading module, language definitions, screen reader alternatives for maths and scientific formulas, etc.) mAuthor offers its own screen reading assistive technology integrated with the created content. This approach provides by far a better user experience and comfort comparing to generic screen readers. Two-layered logic provides information about the role of every module on the page first, and then the content of a selected module can be accessed. The solution offers synthesis of alternative texts for visual elements as well as multi language and mathematical formula support.

The order of navigation depends on the modules' position in the Text to Speech addon.
To turn on (off) the dedicated screen reader, a user has to use a keyboard shortcut Ctrl + Enter. Navigation between modules is done using Tab and Shift + Tab keys. To activate a selected module, press Enter, to deactivate it press Esc.

Space induces interaction with the activated module.

If navigation inside a module is possible, it is done using the Tab, Shift + Tab, and Arrows keys.

Keys Shift + Right Arrow skip to the next page, Shift + Left Arrow return to the previous page.

Once a module has been selected, pressing Enter will usually read the contents of the selected element or of the entire addon (in the case of the button addons pressing enter will instead click on the addon). The exact functionality depends on the addon in question.

If the contents of the addon are very long, it can be more convenient to move between and read individual sentences. In order to do so, you may use Alt + Left/Up Arrow to move to the previous sentence and Alt + Right/Down Arrow to move to the next sentence. The screen reader will always begin with the first sentence of the content and will remember the currently selected sentence until those key combinations are used in a different context or you move to a different page.

The dashed module border means that the module is selected but not active.

Text to Speech addon fully supports the check answers mode. Thanks to this solution, users who are blind or visually impaired have full information about their answers.

When the dedicated screen reader is turned on and users select the "Check answers" button, they get the information on how many answers they got correct, how many answers were wrong, and what their percentage result for this page is. What is more, the page is blocked for edition and by navigating through the addons every answer can be checked (users get the information if the given answer is correct or not).

Before editing the answers, the "Check answers" button needs to be deselected.
Text to Speech addon also supports the show answers mode. When users select the "Show answers" button, the page is blocked for edition and by navigating through the addons users can view the correct answers.

It is essential that screen reader users can find new dynamically-added content. One type of such content is addon Feedback, which changes its state in response to user's actions.
mAuthor's dedicated screen reader reads the contents of Feedback addon immediately after it changes its state. Feedback addon also informs the user if this information is shown because a wrong/correct answer has been entered.

You can find the list of modules supported by the dedicated screen reader and some additional information in the documentation.

**Request**
Copy the lines further down exactly.

**Material**
+++
Reaction enthalpies from bond strengths, calculated (isolated molecules, 298.15 K, bond dissociation enthalpies in kJ/mol, ±2 kJ/mol):

CC(=O)CC=NCC(N)=O + C (methane) → CC(=O)CC=NCC(C)=O + N (ammonia)
Broken: C-N in CC(=O)CC=NCC(N)=O 425, C-H in C (methane) 438
Formed: C-C in CC(=O)CC=NCC(C)=O 357, N-H in N (ammonia) 449
ΔH = 863 - 806 = 57 kJ/mol
+++

**Reply**
Reaction enthalpies from bond strengths, calculated (isolated molecules, 298.15 K, bond dissociation enthalpies in kJ/mol, ±2 kJ/mol):

CC(=O)CC=NCC(N)=O + C (methane) → CC(=O)CC=NCC(C)=O + N (ammonia)
Broken: C-N in CC(=O)CC=NCC(N)=O 425, C-H in C (methane) 438
Formed: C-C in CC(=O)CC=NCC(C)=O 357, N-H in N (ammonia) 449
ΔH = 863 - 806 = 57 kJ/mol